[Input]
## Geometry and vibrations, calculated (gas phase, Å, at the energy minimum)

### Cc1nc(N)c(/N=C\c2ccccc2)s1, C11H11N3S

26
Cc1nc(N)c(/N=C\c2ccccc2)s1
C 1.62 -2.90 2.17
C 0.47 -2.37 1.39
N -0.56 -3.10 1.06
C -1.45 -2.37 0.32
N -2.59 -2.97 -0.14
C -1.10 -1.06 0.06
N -2.00 -0.20 -0.54
C -1.76 1.01 -0.89
C -0.48 1.74 -0.88
C 0.63 1.24 -1.58
C 1.82 1.96 -1.60
C 1.92 3.17 -0.93
C 0.82 3.67 -0.24
C -0.38 2.97 -0.23
S 0.45 -0.75 0.81
H 2.39 -3.29 1.50
H 2.07 -2.13 2.79
H 1.27 -3.72 2.80
H -2.93 -3.71 0.44
H -3.30 -2.31 -0.43
H -2.62 1.56 -1.27
H 0.55 0.30 -2.10
H 2.67 1.57 -2.15
H 2.85 3.72 -0.94
H 0.89 4.62 0.28
H -1.24 3.36 0.29

Vibrational wavenumbers, cm⁻¹: 24, 32, 38, 74, 113, 147, 211, 222, 230, 273, 303, 387, 407, 421, 461, 496, 511, 520, 579, 594, 625, 630, 687, 696, 702, 712, 738, 766, 850, 863, 885, 948, 991, 993, 1008, 1016, 1045, 1048, 1052, 1099, 1125, 1174, 1198, 1212, 1225, 1248, 1314, 1354, 1408, 1415, 1434, 1479, 1481, 1491, 1524, 1528, 1580, 1623, 1641, 1645, 1652, 3049, 3120, 3121, 3150, 3176, 3181, 3190, 3199, 3209, 3558, 3678
Zero-point energy: 531.0 kJ/mol
Entropy at 298.15 K (vibrations below 60 cm^-1 counted as 60): 490.7 J/(mol K)
Rotational constants (GHz): 1.032, 0.365, 0.295

### CO[C@@H](O)C[S@@](C)=O, C4H10O3S

18
CO[C@@H](O)C[S@@](C)=O
C -2.28 1.71 -0.72
O -1.18 0.83 -0.81
C -0.20 1.09 0.16
O -0.67 0.97 1.46
C 0.95 0.13 -0.14
S 0.32 -1.57 -0.14
C 1.93 -2.36 -0.04
O -0.31 -1.76 1.20
H -2.80 1.60 0.23
H -1.95 2.75 -0.83
H -2.95 1.46 -1.54
H 0.15 2.13 0.06
H -0.76 0.02 1.65
H 1.71 0.22 0.63
H 1.37 0.33 -1.12
H 2.44 -2.02 0.86
H 1.75 -3.43 0.01
H 2.50 -2.12 -0.93

Vibrational wavenumbers, cm⁻¹: 62, 99, 119, 191, 207, 226, 246, 299, 348, 362, 406, 560, 623, 683, 705, 730, 878, 926, 951, 969, 1021, 1072, 1106, 1151, 1186, 1199, 1232, 1283, 1334, 1356, 1388, 1435, 1455, 1475, 1477, 1497, 1508, 1522, 3016, 3018, 3043, 3064, 3104, 3135, 3150, 3156, 3159, 3615
Zero-point energy: 387.3 kJ/mol
Entropy at 298.15 K (vibrations below 60 cm^-1 counted as 60): 402.0 J/(mol K)
Rotational constants (GHz): 3.486, 1.034, 0.999

[To do]
One line further up contains "0.82 3.67". Quote it in full.

[Result]
C 0.82 3.67 -0.24

Parkinson’s disease: describe the patients genetic, gender and age factors related to Parkinson’s disease. Reflect on how these factors might impact this disorder, as well as potential associated alterations and symptoms.
Identify the pathophysiology of the associated alterations, including the normal and altered cellular function. Consider both intra- and extra-cellular changes that occur.
Also read:
- Biddle and Hamermesh (1990) built a multiple regression model to study the tradeoff between time spent in sleeping and working and to look at other factors affecting sleep: Sleep = β0 + β1 totwrk + β2 educ + β3 age + ε where sleep and totwrk (total work) are measured in minutes per week and educ and age are measured in years. Suppose the following equation is estimated: Sleep = 3500 – 0.15 totwrk – 11.20 educ + 2.29 age + ε Discuss what would happen to someone’s sleep if they choose to work more. Analyze whether the factors of totwrk, educ, and age are enough factors to explain the variation in sleep. Explain which additional factors should be explored in order to explain the variation in sleep. Provide your reasoning.
- Conflict Resolution and Nonviolent Crisis Prevention 4 PAGES Students will reflect on their work experience and identify a child/teen who was challenging. They will provide insight into what made the student challenging and reflect on course curriculum on Nonviolent Crisis Intervention. Students will also be asked to reflect on the required reading of Crucial Conversations (book: Crucial Conversations, Tools for Talking When Stakes are High, 2nd ed) and reflect on what tools and strategies could have helped in their overall communication and relationship development with the child. Students are encouraged to reflect on their life experiences and background. How do those experiences different from the child in their classroom? And how can educators bridge connections to better understand their students? I work as a Sub. teacher so I have dealt with many children but only on a short-term basis. I work with inner-city children that have a lot going on in their home lives. So if you can picture mini adults not wanting to be told what to do and their skills are very low. I can relate to the children because I grew up only a few blocks from some of them. My grandmother raised me. Mother was a drug addict and father was gone for 15 years of my life. This is the life of most of the children. Difference today is respect. Even though I hardly ever saw either of my parents until high school I never acted out in class. No throwing chairs, no calling my peers or the teachers bad words.
- What does sex mean and what does gender mean? What is meant by the social construction of gender and how is gender socialization linked to the construction of gender?
- Describe how genetic and environmental factors may influence the onset of a mental disorder.
- differentiate the potential symptoms of a mental disorder from the everyday fluctuations or behaviors that we observe